Theft of Trade Secrets: Can You Stop It?

Aug. 1, 2003
One unhappy former employee could mean nightmares for your company. Learn how to protect your secrets.

There is an epidemic in the business community. Few see it, few recognize it, and even fewer know how to combat it. It is not deterred by many of the measures put in place by most security professionals, and it can significantly impact an organization's ability to conduct business. This epidemic is the theft of trade secrets. It happens on a regular basis, and it is on the rise due to the fact that nearly all of our business documents and communications are in electronic format.

# Crystal structure (calculated, ±1.5 kcal/mol per atom)

### UMnFeSi2
Space group I-4m2 (No. 119), 10 atoms in the conventional cell
Cell: a = 3.901 Å, c = 9.985 Å
U ×2 at 0.5000 0.0000 0.2500; neighbours 10 Si at 3.01–3.80 Å, 4 Fe at 3.17 Å, 4 Mn at 3.17 Å, 4 U at 3.90 Å
Mn ×2 at 0.5000 0.5000 0.5000; neighbours 4 Si at 2.35 Å, 4 Fe at 2.76 Å, 4 U at 3.17 Å
Fe ×2 at 0.0000 0.0000 0.5000; neighbours 4 Si at 2.35 Å, 4 Mn at 2.76 Å, 4 U at 3.17 Å
Si ×4 at 0.0000 0.5000 0.3695; neighbours 2 Mn at 2.35 Å, 2 Fe at 2.35 Å, 1 Si at 2.39 Å, 5 U at 3.01–3.80 Å
Volume 76.0 Å³ per formula unit, formation energy −59 kcal/mol

# Crystal structures (±0.05 eV per atom)

MgNi2P
Space group Pnma (No. 62), 16 atoms in the conventional cell
Cell: a = 6.425 Å, b = 6.339 Å, c = 4.986 Å
Mg ×4 at 0.5191 0.7500 0.6267; neighbours 3 P at 2.60–2.68 Å, 10 Ni at 2.67–3.08 Å, 4 Mg at 3.42–3.44 Å
Ni ×8 at 0.6757 0.9472 0.0983; neighbours 3 P at 2.24–2.31 Å, 4 Ni at 2.50–2.75 Å, 5 Mg at 2.67–3.08 Å
P ×4 at 0.1258 0.2500 0.6232; neighbours 6 Ni at 2.24–2.31 Å, 3 Mg at 2.60–2.68 Å
Volume 50.8 Å³ per formula unit, formation energy -2.34 eV per formula unit

Na2Mg2SiGe2S5O24
Space group P1 (No. 1), 108 atoms in the conventional cell
Cell: a = 8.178 Å, b = 8.192 Å, c = 21.976 Å, α = 89.79 °, β = 89.63 °, γ = 60.12 °
Na: neighbours 7 O at 2.22–3.01 Å
Mg: neighbours 6 O at 1.89–2.20 Å
Si: neighbours 4 O at 1.55–1.67 Å
Ge: neighbours 6 O at 1.72–2.09 Å
S: neighbours 4 O at 1.42–1.54 Å
O: neighbours 0 to 1 Si at 1.55–1.67 Å, 0 to 1 Mg at 1.89–2.20 Å, 0 to 2 Na at 2.22–3.01 Å, 0 to 1 S at 1.42–1.54 Å, 0 to 1 Ge at 1.72–2.09 Å
Volume 425.5 Å³ per formula unit, formation energy -72.00 eV per formula unit

Na3MnO3
Space group P2_1/c (No. 14), 56 atoms in the conventional cell
Cell: a = 5.917 Å, b = 11.459 Å, c = 11.586 Å, β = 90.92 °
Na ×4 at 0.3725 0.0388 0.1279; neighbours 5 O at 2.22–2.57 Å
Na ×4 at 0.5079 0.3226 0.2499; neighbours 4 O at 2.25–2.52 Å
Na ×4 at 0.2713 0.7974 0.0258; neighbours 5 O at 2.31–2.90 Å
Na ×4 at 0.2192 0.2205 0.4966; neighbours 4 O at 2.26–2.58 Å
Na ×4 at 0.0762 0.6862 0.2488; neighbours 4 O at 2.28–2.38 Å
Na ×4 at 0.1153 0.9609 0.3744; neighbours 4 O at 2.25–2.38 Å
Mn ×4 at 0.3766 0.5611 0.0850; neighbours 4 O at 1.82–1.99 Å
Mn ×4 at 0.1104 0.4509 0.4022; neighbours 4 O at 1.82–2.19 Å
O ×4 at 0.5101 0.4058 0.0721; neighbours 2 Mn at 1.95–1.99 Å, 4 Na at 2.27–2.90 Å
O ×4 at 0.5443 0.1250 0.2767; neighbours 1 Mn at 1.82 Å, 3 Na at 2.22–2.38 Å
O ×4 at 0.3888 0.3832 0.4230; neighbours 1 Mn at 1.83 Å, 5 Na at 2.25–2.54 Å
O ×4 at 0.0898 0.6204 0.0629; neighbours 1 Mn at 1.84 Å, 5 Na at 2.26–2.38 Å
O ×4 at 0.0937 0.8830 0.1966; neighbours 1 Mn at 1.82 Å, 5 Na at 2.25–2.57 Å
O ×4 at 0.9951 0.6011 0.4251; neighbours 2 Mn at 1.87–2.19 Å, 4 Na at 2.31–2.58 Å
Volume 98.2 Å³ per formula unit, formation energy -12.00 eV per formula unit

* * *

Crystal structure (calculated, machine-learned potential, ±3 kJ/mol per atom)

### CsFeSe2O8
Space group P-3 (No. 147), 12 atoms in the conventional cell
Cell: a = 5.010 Å, c = 8.878 Å
Cs ×1 at 0.0000 0.0000 0.5000
Fe ×1 at 0.0000 0.0000 0.0000
Se ×2 at 0.6667 0.3333 0.8068
O ×6 at 0.7031 0.0428 0.8669
O ×2 at 0.6667 0.3333 0.6253
Volume 193.0 Å³ per formula unit, formation energy -1468 kJ/mol
(end of the data)

It is extremely difficult to keep track of all versions of all files and to keep tabs on the activities of traveling employees when they work on their laptops while on the road. Many people have multiple e-mail accounts?both business and personal. It is a trivial matter for an individual to forward confidential and proprietary files to a personal e-mail account. This may be done without any malicious intent; many people work at home on a regular basis. As a speaker and a writer I have copies of everything I have created stored at home both on CDs and my home computer hard drive. If I were devious, it would not be difficult to do the same thing with confidential and proprietary documents and files. With a business downturn these same documents could be used as a bartering tool for someone seeking employment with a competitor.

<<<
## Crystal structures (computed, from a machine-learned potential, ±0.03 eV per atom)

Sr2CoWO6
Space group I4/m (No. 87), 20 atoms in the conventional cell
Cell: a = 5.539 Å, c = 7.997 Å
Sr ×4; neighbours 12 O at 2.59–3.03 Å
Co ×2; neighbours 6 O at 2.06–2.08 Å
W ×2; neighbours 6 O at 1.91 Å
O ×4; neighbours 1 W at 1.92 Å, 1 Co at 2.08 Å, 4 Sr at 2.77 Å
O ×8; neighbours 1 W at 1.91 Å, 1 Co at 2.06 Å, 4 Sr at 2.59–3.03 Å
Volume 122.7 Å³ per formula unit, formation energy -26.59 eV per formula unit
Same arrangement of atoms: Sr2ZrTiO6, Sr2MgReO6, Sr2FeReO6, Rb2NaHoF6

Sr2CoWO6
Space group C2/m (No. 12), 20 atoms in the conventional cell
Cell: a = 9.647 Å, b = 5.568 Å, c = 5.623 Å, β = 125.54 °
Sr ×4; neighbours 12 O at 2.52–3.11 Å
Co ×2; neighbours 6 O at 2.06 Å
W ×2; neighbours 6 O at 1.91 Å
O ×4; neighbours 1 W at 1.91 Å, 1 Co at 2.06 Å, 4 Sr at 2.52–3.11 Å
O ×8; neighbours 1 W at 1.91 Å, 1 Co at 2.07 Å, 4 Sr at 2.62–2.97 Å
Volume 122.9 Å³ per formula unit, formation energy -26.58 eV per formula unit

-----

# Relaxed crystal structures (calculated, from a machine-learned potential, ±1.2 kcal/mol per atom)

TiOs2Al
Space group Fm-3m (No. 225), 16 atoms in the conventional cell
Cell: a = 6.075 Å
Ti ×4 at 0.5000 0.5000 0.0000; neighbours 8 Os at 2.63 Å, 6 Al at 3.04 Å
Al ×4 at 0.5000 0.5000 0.5000; neighbours 8 Os at 2.63 Å, 6 Ti at 3.04 Å
Os ×8 at 0.7500 0.7500 0.2500; neighbours 4 Al at 2.63 Å, 4 Ti at 2.63 Å, 6 Os at 3.04 Å
Volume 56.1 Å³ per formula unit, formation energy -51 kcal/mol
Same arrangement of atoms: NbCo2Zn, MnPt2Al, LiHfPd2, Pd2AuBi

Mg3BN3
Space group P6_3/mmc (No. 194), 14 atoms in the conventional cell
Cell: a = 3.527 Å, c = 16.014 Å
Mg ×4 at 0.6667 0.3333 0.8771; neighbours 4 N at 2.03–2.13 Å
Mg ×2 at 0.0000 0.0000 0.2500; neighbours 3 N at 2.04 Å
B ×2 at 0.0000 0.0000 0.0000; neighbours 2 N at 1.34 Å
N ×4 at 0.0000 0.0000 0.9163; neighbours 1 B at 1.34 Å, 3 Mg at 2.13 Å
N ×2 at 0.6667 0.3333 0.7500; neighbours 5 Mg at 2.03 Å
Volume 86.3 Å³ per formula unit, formation energy -162 kcal/mol

-----

Solid-state reactions, energies at 0 K (calculated, from a machine-learned potential)

K3N + ScF3 -> 3 KF + ScN   -6.73 ± 0.3 eV
3 CaI2 + Nd2O3 -> 3 CaO + 2 NdI3   3.37 ± 0.2 eV
3 BeCl2 + 2 GaF3 -> 3 BeF2 + 2 GaCl3   -3.90 ± 0.12 eV
>>>

We have worked many cases that exemplify the current problem with theft of trade secrets. One intriguing case involved the lead salesperson for an international company. He was upset because he thought his compensation was not at the appropriate level. He left his employer to work for a direct competitor. On the surface this does not look like a significant issue, but due to poor security measures on his previous employer's network this person had access to all of the proprietary research and development files along with all of the marketing and sales plans. Upon examination of his computer we discovered a deleted personal e-mail in which he promised the competition that he would provide them with as much proprietary information as possible if the competitor would hire him.

Another example involved the vice president of a division of a Fortune 500 company who decided to work as CEO of his division's direct competition. His compensation package was doubled and included a 50 percent signing bonus. Do you think he received this generous compensation package solely on his merits as a businessman? When examining his laptop we discovered duplicate copies of several documents: one copy on his previous employer's letterhead, the other on his new employer's letterhead. We even found a deleted memo that included a marketing plan in which the new CEO was tasked with reaching out to all of the clients of his previous employer to earn their business.

In a final example, a company announced a downsizing. The following day a corporate executive was seen copying a great deal of information to CDs. The day after that the executive left, along with about half a dozen other employees. It was soon discovered that that team of people was now working for the competition. Why was this a concern? The previous employer had developed a brand-new product line that would give it an edge over the competition. The competition now had all of the design plans and specifications for the new products, along with the engineers that designed them.

When an employee leaves his employer to work for the competition and brings trade secret information with him, he is providing the competition with an unfair business advantage. There are laws in place that are designed to protect trade secrets. One is the Uniform Trade Secrets Act, which is a federal law, but most states have adopted similar legislation and the Economic Espionage Act of 1996.

A Trade Secret Is ...
Before calling your attorney or an investigator with a claim of the theft of trade secrets, it is important to define a trade secret. One of the more commonly cited definitions comes from the "Restatement of Torts," which defines a trade secret in the following manner: "A trade secret may consist of any formula, pattern, device or compilation of information which is used in one's business, and which gives him an opportunity to obtain an advantage over competitors who do not know or use it. It may be a formula for a chemical compound, a process of manufacturing, treating or preserving material, a pattern for a machine or other device, or a list of customers."

The Uniform Trade Secrets Act expands on this definition by stating: "Trade secret means information, including a formula, pattern, compilation, program device, method, technique, or process, that: (i) derives independent economic value, actual or potential, from not being generally known to, and not being readily ascertainable by proper means by, other persons who can obtain economic value from its disclosure or use, and (ii) is the subject of efforts that are reasonable under the circumstances to maintain its secrecy."

In simple terms, a trade secret must be novel or unique, it must be protected and it must have economic value.

Reasonable Measures of Protection
According to the above definition, a company must take reasonable measures to protect trade secrets, or it will be easy to say that the information is not a trade secret because everyone had access to it. When reviewing the following "reasonable measures," notice that the steps outlined cross departmental lines. Protecting trade secrets falls upon the shoulders of the legal, HR, physical security and IT/IT security departments. This again reinforces the current trend of holistic or collaborative security.

Trade secrets should be classified as "Confidential" or "Trade Secret," labeled accordingly and stored appropriately. Electronic files should have the appropriate rights and restrictions applied so that only those with a definite need can access them. Restrict or eliminate remote access to trade secrets. Other technology measures should also be implemented to protect trade secrets, including the installation of a properly configured and maintained firewall. (In this day and age it is hard to imagine any company exists that does not have a firewall.) Initiate monitoring of corporate e-mail. E-mail monitoring applications exist that allow companies to filter e-mail messages based on certain criteria. If there is a new product under development and it has a specific code name, it might be prudent to filter e-mail to ensure that no e-mail exits the organization that contains this particular code name. One solution that provides this capability is CAMEO, Content Auditing for Microsoft Exchange Organizations. Information on this product can be found at

However, the filtering of corporate e-mails may not be enough. Those intent on sending information to the competition will not use a corporate-supplied e-mail account. It is extremely simple to set up a free Web-based e-mail account or to use a personal account that provides Web access. Companies should block access to free e-mail sites such as Hotmail and should issue a policy prohibiting the use of Web-based e-mail. This can assist not only with protecting trade secrets but with employee productivity issues as well.

Lastly, it might be important to perform periodic audits of the laptop computers of traveling sales staff and corporate executives. Because laptop computers are portable, it is possible they are being used to communicate trade secrets when the suspect employee is out of the office. When an employee is terminated or leaves the company, take the appropriate steps to have the laptop returned as quickly as possible.

Technology solutions are not the only steps that need to be implemented; physical security issues need to be addressed as well. Hard copies of trade secrets should be stored in locked file cabinets that are located in rooms with restricted access. Other physical and procedural barriers should be put in place that prevent non-employees from being in areas where these trade secrets are stored. This includes restricting access to cleaning crews, other third-party vendors and the general public. Many companies refuse to implement measures like this because access can become cumbersome if the measures are not implemented properly.

Document Management
In addition to the steps already mentioned, consider implementing a document management program. This should include a valid document retention policy that outlines what documents are kept and for how long. Documents that are no longer needed should be deleted and hard copies shredded. A restriction should be set as to how many copies of a particular document or file can be created. This policy should include a prohibition on the e-mailing of trade secrets to electronic distribution lists. As with all other policies, mechanisms should be implemented to enforce these policies and consequences should be outlined for non-compliance.

Other methods of protecting documents include developing a series of policies addressing trade secrets, including non-disclosure, non-solicitation, non-recruitment and non-compete agreements.

A non-disclosure agreement basically binds an employee to not disclose trade secret information during and for a specified time after employment. This agreement should be signed when an employee begins employment and should be addressed with the employee during the exit interview.

A non-solicitation agreement forbids an employee to solicit business from current clients for a specified time period if they work for a competitor. Competitors may try to avoid conflicts by assigning new sales territories to people that come to work for them. On the surface this looks like a willingness to adhere to the non-solicitation agreement, but in reality, there is nothing to stop the new salesperson from sharing specific information about their old territory and their old clients with the new company.

Another beneficial policy is a non-recruitment policy (sometimes called a non-solicitation of employees policy). This policy prohibits former employees from actively recruiting employees from his previous employer. This type of policy can help prevent the wholesale departure of a particular department.

A non-compete agreement specifically prohibits an employee from working for the competition for a specified period of time. Non-compete agreements can sometimes be difficult to enforce, because the courts argue that employers do not have the right to prevent former employees from earning a living. Another interesting point is that even if a former employee promises not to disclose proprietary or confidential information to his new employer, it is possible to argue that there will be an inevitable disclosure of confidential information on the part of the employee. This inevitable disclosure doctrine may be the point needed to prevent proprietary information from falling into the competition's hands. To learn more about inevitable disclosure, research the case of PepsiCo Inc. v. Redmond. For additional information on how these policies can help protect trade secrets, go to and conduct a search on the term "trade secrets."

Once these policies are in place, a periodic review should be established. All too often companies keep their policies in a dust-covered tome and only refer to them during a crisis. Keeping employees fully aware of the policies covering trade secrets and proprietary information will help reduce the risk of losing trade secrets and can be a valuable tool should you find yourself legally pursuing someone in violation.

The theft of trade secrets is a significant issue for any business. Because information can now be disseminated with the click of a mouse, and it often falls outside the scope of many security measures currently in place, the problem can only get worse. Now is the time to put mechanisms in place to reduce this vulnerability.

John Mallery is chief technology officer for Clarence M. Kelley and Associates Inc., a private investigation firm headquartered in Kansas City, Mo. He manages the firm's technical service offerings, network security consulting and computer forensics. John can be reached at [email protected] .